NDP choose Candidate for Provincial Election

At a nomination meeting today, the NDP Riding Association for Northumberland Peterborough South acclaimed Jana Papuckoski as their Candidate. The meeting also featured a visit and talk by MPP for Oshawa, Jennifer French. There were 20 people at the meeting at the Jack Burger Centre in Port Hope although there would have been more if it was contested; another potential candidate dropped out because of a burst appendix. Jana is a former security guard and now the recording secretary for the United Steelworkers Union, Local 5296, in the Greater Toronto Area. Jana (33) moved to Port Hope in 2014 and lives there with her husband and young daughter. She has a B.A. in Political Science and Philosophy. She was introduced… Read complete articleNDP choose Candidate for Provincial Election

Midtown Creek Pond – Environmental Assessment

At a meeting at the CCC on Thursday January 25, the public were shown the proposed solution to the flooding that occurs just north of the VIA station whenever there is a 50 year storm. (We had one recently). The problem is that in a big rain storm, the midtown creek cannot handle all the rain and neither can the storm sewers. The solution is a pond – “or a big hole” to store the water long enough to let it drain away. Technically it’s called reducing the flow of a 50 year storm to that of a 2 year storm. This project requires an environmental assessment (the current stage) then moves into the construction stage. It’s expected to cost… Read complete articleMidtown Creek Pond – Environmental Assessment

MTO Reports to County on 401 in Winter

At the County Council meeting on January 24, MTO made a presentation that described traffic, accidents, closures, snow clearing, maintenance goals and construction projects.  It generally covered the Eastern Region which extends from Port Hope through Northumberland to the Quebec border.  The MTO does not get much publicity so I have listed below the highlights of the presentation as they affect Northumberland.  But they do try to keep us informed with their kiosks at ONRoute service Stations, using a Twitter account and various web sites.  Kathryn Moore from the Ministry of Transportation made the presentation.  The photo shown below was originally captioned as being in Toronto – but I’m not sure which highway it is nor even if it’s MOT… Read complete articleMTO Reports to County on 401 in Winter

'''
## Relaxed crystal structure (calculated, from a machine-learned potential, ±3 kJ/mol per atom)

### CaSnS3
Space group Pnma (No. 62), 20 atoms in the conventional cell
Cell: a = 6.448 Å, b = 6.804 Å, c = 10.164 Å
Ca ×4 at 0.7560 0.7500 0.4030; neighbours 9 S at 2.79–3.57 Å
Sn ×4 at 0.1289 0.7500 0.7462; neighbours 6 S at 2.49–2.60 Å
S ×4 at 0.8977 0.7500 0.9429; neighbours 2 Sn at 2.49–2.59 Å, 3 Ca at 2.79–3.57 Å
S ×8 at 0.8879 0.0021 0.6553; neighbours 2 Sn at 2.49–2.60 Å, 3 Ca at 2.91–3.20 Å
Volume 111.5 Å³ per formula unit, formation energy -521 kJ/mol

-----

# Lowest-energy products of mixtures of solids, 0 K (calculated)

TmCl3 + Hg: no products of lower energy found

HoI3 + Bi: no products of lower energy found

CCl4 + YCl3: no products of lower energy found

2 HgSe + Ir ⟶ 2 Hg + IrSe2
Formation energies (kJ/mol): HgSe -53; Ir 0; Hg 0; IrSe2 -112.
ΔE = 2×(0) + 1×(-112) − 2×(-53) − 1×(0) = -6 ± 18 kJ/mol

Rh2S3 + 2 Pr ⟶ 2 Rh + Pr2S3
Formation energies (kJ/mol): Rh2S3 -281; Pr 0; Rh 0; Pr2S3 -1171.
ΔE = 2×(0) + 1×(-1171) − 1×(-281) − 2×(0) = -890 ± 20 kJ/mol

BaBr2 + MnBr2: no products of lower energy found
'''

First idea from Waterfront Study

The long awaited report from thinc design on the Waterfront Study will be released in the next month or two but one idea from it is being released at the next Council Committee of the Whole (C.O.W.) meeting on January 29.  The report by Parks Manager Teresa Behan says that “the preliminary findings and recommendations from the consultants, thinc design, focus on enhancing access to the waterfront and recreational opportunities for people of all ages and abilities. They also promote new revenue generating opportunities for the Town.”  The specific idea discussed is a “floating playground” that would be located east of the East pier.  This type of facility is becoming popular worldwide including some locations in Canada and Teresa reports… Read complete articleFirst idea from Waterfront Study

Final Report on YMCA merger with CCC

Last August, it was reported (see links below) that the YMCA would not be merging with the Cobourg Community Centre (CCC) but the detailed report was not released.  At the Committee of the Whole Meeting on January 29, this report and companion agreement will now be provided.  The idea was first discussed in April 2015 and since then there have been many meetings of the Project Coordinating Committee as well as 2 public meetings and a survey (see Links below).  The basic reason to not proceed is that the cost is too high – more like $25 Million versus the $15 Million originally thought.  Of that it was hoped that one third would be covered by grants but that is… Read complete articleFinal Report on YMCA merger with CCC

Budget for 2018

Cobourg Council made few changes to the draft 2018 budget at the open budget review on January 18.  That indicates it met the goal of a 1.5% tax increase and that Council generally agreed with it.  The only people watching the meeting in the Council chamber were two media reps – no citizens showed up although it was streamed via You Tube.  The initial request from staff would have meant a 3.3% tax increase but John Henderson and coordinators managed to trim or defer enough costs to meet the target.  The Police were able to keep their increase to zero – no change from 2017 – the Municipal grants applications were trimmed and a few other minor changes were made. … Read complete articleBudget for 2018

Canada 150 Video

Last year saw the celebration of Canada’s 150th  birthday and Cobourg marked the occasion with a large number of special events.  To record these, members of the Northumberland Photography Club (NPC) were asked to be there and take photos. They did that and turned the photos into a video which was presented at the Mayor’s Levee on January 1st, 2018. Although there was a promise to put this on the Town’s web site, it has so far not appeared so it is now available here.  The background music is provided by Cobourg’s New Ventures Band playing the Victoria Park Overture and the project was organized by a special NPC committee: Bryan Marjoram, Jeannie Gane, Sandra Peters, Elisabeth La Fontaine, Dan Milligan,… Read complete articleCanada 150 Video

Horizon Plastics sold

Horizon Plastics International (HPI) is one of Cobourg’s major employers and they have been sold to Core Molding Technologies, Inc (Core) based out of Ohio for approximately US $63 million in cash.   HPI has 250 employees operating within two manufacturing facilities located in Cobourg, and Nuevo Leon, Mexico.  Of these, 210 are in Cobourg.  The announcement says that the new owner “plans to continue all HPI operations and does not expect any significant restructuring, shut-down or employee severance costs.” That means no layoffs. The announcement by Core says that they have “acquired substantially all of the assets” of HPI. Kevin L. Barnett, President and Chief Executive Officer of Core Molding Technologies said: “Continuing to expand our technology offerings and diversifying… Read complete articleHorizon Plastics sold